Count the lines below that hold "unit"?

____________
Polymorphs of Tm3Ni8Al (computed, machine-learned potential, ±1.9 kcal/mol)

1) P6_3/mmc, 172.0 Å³ per formula unit, relative energy 0.0 kcal/mol; a = 5.002 Å, c = 15.876 Å
   Tm (0.667, 0.333, 0.459): 12 Ni at 2.84–3.03 Å, 4 Tm at 3.17–3.32 Å
   Tm (0.667, 0.333, 0.250): 15 Ni at 2.89–3.18 Å, 3 Al at 2.89 Å, 2 Tm at 3.32 Å
   Al (0.667, 0.333, 0.750): 9 Ni at 2.44–2.89 Å, 3 Tm at 2.89 Å
   Ni (0.834, 0.668, 0.874): 6 Ni at 2.44–2.51 Å, 1 Al at 2.44 Å, 5 Tm at 2.84–3.18 Å
   Ni (0.000, 0.000, 0.750): 6 Ni at 2.44 Å, 3 Tm at 2.89 Å, 3 Al at 2.89 Å
   Ni (0.000, 0.000, 0.000): 6 Ni at 2.46 Å, 6 Tm at 2.96 Å
2) P6_3/mmc, 172.6 Å³ per formula unit, relative energy 5.0 kcal/mol; a = 5.011 Å, c = 15.874 Å
   Tm (0.667, 0.333, 0.455): 9 Ni at 2.81–3.05 Å, 3 Al at 2.98 Å, 4 Tm at 3.22–3.26 Å
   Tm (0.667, 0.333, 0.250): 18 Ni at 2.89–3.20 Å, 2 Tm at 3.26 Å
   Al (0.000, 0.000, 0.000): 6 Ni at 2.47 Å, 6 Tm at 2.98 Å
   Ni (0.831, 0.662, 0.875): 6 Ni at 2.44–2.54 Å, 1 Al at 2.47 Å, 5 Tm at 2.81–3.20 Å
   Ni (0.667, 0.333, 0.750): 9 Ni at 2.44–2.89 Å, 3 Tm at 2.89 Å
   Ni (0.000, 0.000, 0.750): 9 Ni at 2.47–2.89 Å, 3 Tm at 2.89 Å

* * *

Polymorphs of Tm3Np (±7 meV/atom)

A) Pm-3m, 114.6 Å³ per formula unit, relative energy 4 meV/atom
   Tm: 8 Tm at 3.43 Å, 4 Np at 3.43 Å
   Np: 12 Tm at 3.43 Å
B) I4/mmm, 114.6 Å³ per formula unit, relative energy 0 meV/atom
   Tm: 4 Np at 3.43 Å, 8 Tm at 3.43 Å
   Tm: 8 Tm at 3.43 Å, 4 Np at 3.44 Å
   Np: 12 Tm at 3.43 Å

* * *

Polymorphs of Tm3TaO7 (±7 kJ/mol)

A) Cmcm, 138.7 Å³ per formula unit, energy above the lowest 26.0 kJ/mol; a = 10.412 Å, b = 7.209 Å, c = 7.393 Å
   Tm (0.730, 0.714, 0.750): 7 O at 2.17–2.57 Å
   Tm (0.500, 0.000, 0.000): 8 O at 2.31–2.60 Å
   Ta (0.500, 0.500, 0.000): 6 O at 1.94–1.97 Å
   O (0.868, 0.479, 0.750): 4 Tm at 2.17–2.31 Å
   O (0.630, 0.305, 0.964): 1 Ta at 1.97 Å, 3 Tm at 2.25–2.60 Å
   O (0.500, 0.417, 0.250): 2 Ta at 1.94 Å, 2 Tm at 2.57 Å
B) Pnma, 140.6 Å³ per formula unit, energy above the lowest 16.6 kJ/mol; a = 7.316 Å, b = 10.399 Å, c = 7.394 Å
   Tm (0.514, 0.750, 0.793): 8 O at 2.28–3.19 Å
   Tm (0.751, 0.479, 0.965): 7 O at 2.20–2.55 Å
   Ta (0.498, 0.250, 0.749): 6 O at 1.92–2.03 Å
   O (0.538, 0.876, 0.045): 1 Ta at 2.03 Å, 3 Tm at 2.25–2.37 Å
   O (0.542, 0.390, 0.587): 1 Ta at 1.92 Å, 3 Tm at 2.23–3.19 Å
   O (0.749, 0.750, 0.342): 2 Ta at 1.93–1.97 Å, 2 Tm at 2.55 Å
   O (0.758, 0.883, 0.731): 4 Tm at 2.20–2.34 Å
C) C222_1, 141.0 Å³ per formula unit, energy above the lowest 0.0 kJ/mol; a = 7.398 Å, b = 10.361 Å, c = 7.358 Å
   Tm (0.733, 0.767, 0.257): 7 O at 2.18–2.41 Å
   Tm (0.970, 0.000, 0.000): 8 O at 2.29–2.90 Å
   Ta (0.502, 0.000, 0.500): 6 O at 1.92–2.02 Å
   O (0.000, 0.570, 0.750): 2 Ta at 1.98 Å, 2 Tm at 2.41 Å
   O (0.000, 0.861, 0.750): 4 Tm at 2.18–2.35 Å
   O (0.684, 0.871, 0.542): 1 Ta at 1.92 Å, 3 Tm at 2.22–2.90 Å
   O (0.000, 0.871, 0.250): 4 Tm at 2.25–2.29 Å
   O (0.294, 0.876, 0.525): 1 Ta at 2.02 Å, 3 Tm at 2.23–2.37 Å
____________

7